~~~
# Polymorphs of PrH20N5S4O16 (computed, ±7 meV/atom)

A) P-1, 403.0 Å³ per formula unit, energy above the lowest 0 meV/atom; a = 8.054 Å, b = 9.333 Å, c = 12.043 Å, α = 84.2 °, β = 70.5 °, γ = 70.9 °
   Pr: 10 O at 2.46–2.67 Å
   H: 1 N at 1.01–1.03 Å
   S: 4 O at 1.45–1.50 Å
   N: 4 H at 1.01–1.03 Å
   O: 1 S at 1.45–1.50 Å, 0 to 1 Pr at 2.46–2.67 Å
B) Cc, 402.9 Å³ per formula unit, energy above the lowest 0 meV/atom; a = 8.052 Å, b = 22.706 Å, c = 9.332 Å, β = 109.2 °
   Pr: 10 O at 2.46–2.68 Å
   H: 1 N at 1.01–1.03 Å
   S: 4 O at 1.45–1.50 Å
   N: 4 H at 1.01–1.03 Å
   O: 1 S at 1.45–1.50 Å, 0 to 1 Pr at 2.46–2.68 Å


# Relaxed crystal structure (computed, machine-learned potential, ±0.03 eV/atom)

Rb2SrV4O12
Space group P4/nbm (No. 125), 38 atoms in the conventional cell, origin choice 2
Cell: a = 11.047 Å, c = 5.420 Å
Rb ×4 at 0.5000 0.5000 0.5000
Sr ×2 at 0.7500 0.7500 0.5000
V ×8 at 0.7500 0.0284 0.0000
O ×8 at 0.8791 0.1209 0.9260
O ×16 at 0.5567 0.7809 0.2407
Volume 330.8 Å³ per formula unit, formation energy -2.580 eV/atom


Crystal structures (calculated, machine-learned potential, ±0.05 eV per atom)

### Be2Ta3
Space group P4/mbm (No. 127), 10 atoms in the conventional cell
Cell: a = 6.494 Å, c = 3.317 Å
Ta ×2 at 0.5000 0.5000 0.0000
Ta ×4 at 0.1785 0.6785 0.5000
Be ×4 at 0.6148 0.1148 0.0000
Volume 69.9 Å³ per formula unit, formation energy -1.01 eV per formula unit

---

### CaY2ZrO6
Space group R3 (No. 146), 30 atoms in the conventional cell
Cell: a = 5.688 Å, c = 14.906 Å
Ca ×3 at 0.0000 0.0000 0.0114
Y ×3 at 0.0000 0.0000 0.2907
Y ×3 at 0.6667 0.3333 0.1263
Zr ×3 at 0.3333 0.6667 0.1690
O ×9 at 0.3420 0.9496 0.0705
O ×9 at 0.3694 0.3593 0.2304
Volume 139.2 Å³ per formula unit, formation energy -37.78 eV per formula unit

---

### Sr4Ca2Cu4Bi4IO16
Space group C2/c (No. 15), 124 atoms in the conventional cell
Cell: a = 67.636 Å, b = 5.397 Å, c = 5.329 Å, β = 92.56 °
Sr ×8 at 0.4341 0.2473 0.0083
Sr ×8 at 0.3356 0.2548 0.9510
Ca ×8 at 0.3849 0.2497 0.9793
Cu ×8 at 0.3616 0.7502 0.9657
Cu ×8 at 0.4085 0.7500 0.9931
Bi ×8 at 0.4767 0.7311 0.0012
Bi ×8 at 0.2947 0.7738 0.9608
I ×4 at 0.2500 0.2500 0.0000
O ×8 at 0.4095 0.5002 0.7439
O ×8 at 0.3244 0.7112 0.9333
O ×8 at 0.4753 0.3519 0.1063
O ×8 at 0.0912 0.4993 0.7571
O ×8 at 0.3631 0.4997 0.7173
O ×8 at 0.2994 0.1432 0.8490
O ×8 at 0.1379 0.4994 0.7843
O ×8 at 0.4474 0.7766 0.0163
Volume 485.8 Å³ per formula unit, formation energy -57.72 eV per formula unit
~~~

Count the lines above that hold "PrH20N5S4O16".

1